Page 12 of Claiming Olivia II

“Where are we going?” I asked excitedly.

“You’ll see when we get there. It’s only a short walk away,” he replied with a laugh and putting his around my shoulders.

It was a ten minute walked filled with laughter on his end at the wonder on my face every time he pointed something out. But when we got to where he wanted to take me, I felt tears in start to well in my eyes. Never had I seen anything more beautiful than what we were finally standing in front of.

“Trevi Fountain,” he said with a slight bow.

I stood in the center of the architectural masterpiece taking it in in silence and brushing away a stray tear.

Alejo chuckled and gave me a quick squeeze before sitting on the small concrete wall that divided the waters and the visitors to the fountain.

“So, this is the story of this fountain. Apparently a long time ago, in the BC era, there was a young virgin girl who found some thirsty Roman soldiers and led them to a source of pure water. One of the Emperors, I think Augustus, had this built and named it Aqua Virgo to honor the girl. I’ve never seen it before because I’m not interested much in legend and folklore, but I thought that you would enjoy it,” he explained with a shrug.

I kept my eyes on the fountain and the splendor of it all. Moving forward, I rested my hands on his shoulders and he chuckled as he put his hands on my sides. I just stood there and stared in awe at the craftsmanship of Ancient Rome. That looks better than most of the stuff you see these days.

Alejo patiently sat there while I spent the next half an hour just staring at the Fountain with tears streaming down my face in happy silence. I hoped the three people I had sent a picture of me in front of the Colosseum would one day get to come see something as beautiful as this. I think that was the reason for my tears, besides the obvious beauty of what I was seeing. That I was here and they weren’t with me.

“I think I’m good now,” I said with a laugh when I snapped out of it. “Was there anywhere else we were going?”

“The Sistine Chapel,” he replied getting to his feet. I bit my lip because I wanted to see the Chapel and St. Peter’s Basilica desperately but I had already promised someone else I would see it with them. Still, I let Alejandro lead me away from the crowds of people by the Trevi Fountain before I tugged his hand to get him to stop walking.

“I can’t,” I said making an involuntarily sour face.

“You can’t what?” he asked raising an eyebrow.

“Go to The Sistine Chapel with you. I just ... I promised someone else that I would see it with them first,” I explained in a rush.

“Ohhhh,” he said, a knowing smile crossing his face.

“Not Mitchell,” I replied rolling my eyes.

“No explanations are necessary, Olivia,” he replied as he brought my hand to his lips and kissed it softly. “We should probably go back to Venice then. The ferry will be leaving soon and we can get back before the sun goes down.”

I nodded and he hailed a taxi. When we got in the back seat, I turned around to look at the Fountain as the driver pulled away and felt a sense of serene happiness again. Something about that damn fountain made me feel like everything would be okay, no matter what I decided.

The ferry ride back to Venice was silent on both of our ends. Alejandro sat on one of the benches that were along the railings and I stood at the front of the ferry, leaning on the rail watching Rome disappear, almost entirely from view.

I had spent this time with Alejandro thinking about what life could possibly be like if I stayed with him. Would it be trips to exotic locations whenever I wanted? Would it be fancy clothes and cars, even though he himself was very humble? Or would it be the love that I was craving; the love that filled you so much it made you want to cry. The love that told you that nothing would ever be wrong with the world no matter how terrible a place it could be as long as you stayed together. The love that promised forever and a day and would never let you down.

I didn’t know yet.

I felt something for Alejo, but if it was love, I couldn’t say for sure. I like to believe that he knew it too. As I glanced at him over my shoulder and saw him watching me with a curious smile, I felt a small flutter deep inside of me. The only way I would know for sure if he was my soul mate would be after I went back to America, back to Mitchell.


“How was Italy?” Sofia asked, a few days later when we arrived at her home.

“Pretty gorgeous, honestly. I’ll have to box you up one day and UPS you there,” I replied giving her a hug.

Alejo smiled as he stepped in behind me and dropped my bags just inside the door. I put my hands on my hips and glanced around the room.

“Where’s Mitch?” I asked her curiously.

“He’s on his way,” she replied with a mysterious smile.

I gave her a suspicious look and she grinned but said nothing further. She told us both to have a seat as she took my bag and headed to the laundry room.

“Hey, Liv?” she called out.

== Request ==
Count the lines further on that hold "bond".

== Material ==
'''
Computed reaction enthalpies from bond strengths (gas phase, 298.15 K, bond dissociation enthalpies in kcal/mol, machine-learned potential, ±0.5 kcal/mol)

CCOc1ncco1 + hydrogen sulfide (S) → CCS + Oc1ncco1; broken C-O in CCOc1ncco1 58.8, S-H in hydrogen sulfide (S) 90.9; formed C-S in CCS 74.3, O-H in Oc1ncco1 78.4; ΔH 149.7 - 152.7 = -3.0 kcal/mol

CCOc1ncnc(C(F)F)n1 + chlorine (ClCl) → FC(F)Cl + CCOc1ncnc(Cl)n1; broken C-C in CCOc1ncnc(C(F)F)n1 99.8, Cl-Cl in chlorine (ClCl) 57.8; formed C-Cl in FC(F)Cl 86.2, C-Cl in CCOc1ncnc(Cl)n1 93.0; ΔH 157.6 - 179.2 = -21.6 kcal/mol

CCOc1ncno1 + hydrogen peroxide (OO) → CCOO + Oc1ncno1; broken O-C in CCOc1ncno1 114.9, O-O in hydrogen peroxide (OO) 50.1; formed O-O in CCOO 44.1, C-O in Oc1ncno1 122.9; ΔH 165.0 - 167.0 = -2.0 kcal/mol
'''

== Reply ==
1